Wednesday, 9 March 2022

I love you!

Sarah wanted to show her boyfriend Anthony that she did not care that the great she had given him a woman's body.

(numbers from a calculation from elsewhere)
+++
## Relaxed crystal structure (calculated, from a machine-learned potential, ±0.05 eV per atom)

### NaMgAl3H4Si8O24
Space group P1 (No. 1), 41 atoms in the conventional cell
Cell: a = 5.179 Å, b = 8.973 Å, c = 9.617 Å, α = 98.53 °, β = 99.37 °, γ = 90.11 °
Na ×1 at 0.4629 0.0617 0.4674; neighbours 9 O at 2.37–2.99 Å
Mg ×1 at 0.4968 0.1634 0.0325; neighbours 6 O at 2.03–2.09 Å
Al ×1 at 0.9978 0.3343 0.0317; neighbours 6 O at 1.88–1.93 Å
Al ×1 at 0.5018 0.8311 0.0294; neighbours 6 O at 1.84–1.98 Å
Al ×1 at 0.0022 0.6603 0.0281; neighbours 6 O at 1.87–1.96 Å
Si ×1 at 0.3927 0.3775 0.3187; neighbours 4 O at 1.60–1.63 Å
Si ×1 at 0.9011 0.8739 0.3119; neighbours 4 O at 1.61 Å
Si ×1 at 0.5993 0.2875 0.7472; neighbours 4 O at 1.59–1.64 Å
Si ×1 at 0.1101 0.7828 0.7460; neighbours 4 O at 1.60–1.64 Å
Si ×1 at 0.6085 0.6249 0.7437; neighbours 4 O at 1.60–1.63 Å
Si ×1 at 0.0904 0.1267 0.7478; neighbours 4 O at 1.60–1.63 Å
Si ×1 at 0.4018 0.7132 0.3150; neighbours 4 O at 1.60–1.63 Å
Si ×1 at 0.9004 0.2204 0.3160; neighbours 4 O at 1.59–1.63 Å
H ×1 at 0.2140 0.0006 0.1390; neighbours 1 O at 0.96 Å
H ×1 at 0.7660 0.9658 0.9022; neighbours 1 O at 0.96 Å
H ×1 at 0.7140 0.5190 0.1399; neighbours 1 O at 0.96 Å
H ×1 at 0.2823 0.4788 0.9161; neighbours 1 O at 0.96 Å
O ×1 at 0.4020 0.9989 0.1496; neighbours 1 H at 0.96 Å, 1 Al at 1.88 Å, 1 Mg at 2.09 Å, 1 Na at 2.99 Å
O ×1 at 0.5880 0.9671 0.9181; neighbours 1 H at 0.96 Å, 1 Al at 1.84 Å, 1 Mg at 2.03 Å
O ×1 at 0.1650 0.7996 0.3808; neighbours 2 Si at 1.61 Å, 1 Na at 2.76 Å
O ×1 at 0.3459 0.6981 0.1426; neighbours 1 Si at 1.62 Å, 2 Al at 1.93–1.98 Å
O ×1 at 0.6441 0.2832 0.3799; neighbours 2 Si at 1.62 Å, 1 Na at 2.51 Å
O ×1 at 0.8595 0.2125 0.1474; neighbours 1 Si at 1.59 Å, 1 Al at 1.89 Å, 1 Mg at 2.03 Å
O ×1 at 0.8552 0.6778 0.6798; neighbours 2 Si at 1.60 Å
O ×1 at 0.6629 0.6665 0.9174; neighbours 1 Si at 1.63 Å, 2 Al at 1.91–1.97 Å
O ×1 at 0.3367 0.1825 0.6810; neighbours 2 Si at 1.63 Å, 1 Na at 2.37 Å
O ×1 at 0.1328 0.1748 0.9166; neighbours 1 Si at 1.60 Å, 1 Al at 1.88 Å, 1 Mg at 2.04 Å
O ×1 at 0.8251 0.1979 0.6716; neighbours 2 Si at 1.63 Å, 1 Na at 2.64 Å
O ×1 at 0.6630 0.3035 0.9165; neighbours 1 Si at 1.59 Å, 1 Al at 1.90 Å, 1 Mg at 2.07 Å
O ×1 at 0.3560 0.7125 0.6801; neighbours 2 Si at 1.60 Å
O ×1 at 0.1619 0.7870 0.9190; neighbours 1 Si at 1.64 Å, 2 Al at 1.91–1.93 Å
O ×1 at 0.1583 0.3199 0.3923; neighbours 2 Si at 1.61 Å, 1 Na at 2.92 Å
O ×1 at 0.3292 0.3397 0.1488; neighbours 1 Si at 1.60 Å, 1 Al at 1.89 Å, 1 Mg at 2.07 Å
O ×1 at 0.6551 0.8244 0.3802; neighbours 2 Si at 1.61 Å, 1 Na at 2.44 Å
O ×1 at 0.8456 0.8246 0.1412; neighbours 1 Si at 1.61 Å, 2 Al at 1.93–1.96 Å
O ×1 at 0.4538 0.5550 0.3708; neighbours 2 Si at 1.60 Å
O ×1 at 0.9487 0.0534 0.3625; neighbours 2 Si at 1.62–1.63 Å, 2 Na at 2.69–2.86 Å
O ×1 at 0.5520 0.4475 0.6930; neighbours 2 Si at 1.60 Å
O ×1 at 0.0546 0.9470 0.7011; neighbours 2 Si at 1.61 Å
O ×1 at 0.8989 0.5193 0.1370; neighbours 1 H at 0.96 Å, 2 Al at 1.89–1.93 Å
O ×1 at 0.0998 0.4820 0.9244; neighbours 1 H at 0.96 Å, 2 Al at 1.87–1.92 Å
Volume 436.0 Å³ per formula unit, formation energy -120.01 eV per formula unit
+++
Back to the text.

She wanted to show him that she loved him still & would love him forever.

(a data listing from elsewhere)
____________
# Crystal structures (calculated, from a machine-learned potential, ±0.05 eV/atom)

K2CuF4
Space group I4/mmm (No. 139), 14 atoms in the conventional cell
Cell: a = 4.110 Å, c = 12.535 Å
K ×4 at 0.5000 0.5000 0.8585; neighbours 9 F at 2.59–2.91 Å
Cu ×2 at 0.5000 0.5000 0.5000; neighbours 6 F at 1.91–2.06 Å
F ×4 at 0.5000 0.5000 0.6520; neighbours 1 Cu at 1.91 Å, 5 K at 2.59–2.91 Å
F ×4 at 0.5000 0.0000 0.0000; neighbours 2 Cu at 2.06 Å, 4 K at 2.71 Å
Volume 105.9 Å³ per formula unit, formation energy -2.558 eV/atom

RbAuN12
Space group C2/c (No. 15), 56 atoms in the conventional cell
Cell: a = 10.306 Å, b = 10.485 Å, c = 7.903 Å, β = 90.38 °
Rb ×4 at 0.0000 0.9185 0.2500; neighbours 14 N at 2.99–3.75 Å
Au ×4 at 0.0000 0.4892 0.7500; neighbours 4 N at 2.02–2.04 Å
N ×8 at 0.9006 0.1797 0.4180; neighbours 1 N at 1.15 Å, 2 Rb at 2.99–3.21 Å
N ×8 at 0.2203 0.3762 0.6128; neighbours 2 N at 1.14–1.22 Å, 1 Rb at 3.75 Å
N ×8 at 0.8871 0.7195 0.8649; neighbours 2 N at 1.15–1.22 Å
N ×8 at 0.8589 0.3845 0.3074; neighbours 1 N at 1.22 Å, 1 Au at 2.02 Å, 1 Rb at 3.74 Å
N ×8 at 0.6851 0.6014 0.4558; neighbours 1 N at 1.14 Å, 2 Rb at 3.02–3.15 Å
N ×8 at 0.1222 0.6555 0.1863; neighbours 1 N at 1.22 Å, 1 Au at 2.04 Å, 1 Rb at 3.07 Å
Volume 213.5 Å³ per formula unit, formation energy 0.714 eV/atom

NaInSn4
Space group P1 (No. 1), 6 atoms in the conventional cell
Cell: a = 5.299 Å, b = 6.168 Å, c = 6.204 Å, α = 61.01 °, β = 64.87 °, γ = 64.75 °
Na ×1 at 0.5847 0.0806 0.4998; neighbours 11 Sn at 3.14–3.47 Å, 3 In at 3.45 Å
In ×1 at 0.9164 0.9982 0.9181; neighbours 8 Sn at 3.07–3.48 Å, 3 Na at 3.45 Å
Sn ×1 at 0.2514 0.6645 0.5838; neighbours 7 Sn at 3.06–3.47 Å, 1 In at 3.10 Å, 3 Na at 3.43–3.46 Å
Sn ×1 at 0.2495 0.1730 0.0784; neighbours 2 In at 3.07 Å, 6 Sn at 3.08–3.46 Å, 3 Na at 3.46–3.47 Å
Sn ×1 at 0.5810 0.5839 0.0040; neighbours 2 Na at 3.14 Å, 8 Sn at 3.42–3.47 Å, 3 In at 3.42–3.48 Å
Sn ×1 at 0.9170 0.4998 0.4160; neighbours 5 Sn at 3.06–3.44 Å, 2 In at 3.13–3.15 Å, 3 Na at 3.44 Å
Volume 154.2 Å³ per formula unit, formation energy -0.046 eV/atom

K2LiNdBr6
Space group Fm-3m (No. 225), 40 atoms in the conventional cell
Cell: a = 10.932 Å
K ×8 at 0.7500 0.2500 0.2500; neighbours 12 Br at 3.87 Å
Li ×4 at 0.5000 0.0000 0.0000; neighbours 6 Br at 2.65 Å
Nd ×4 at 0.0000 0.5000 0.5000; neighbours 6 Br at 2.82 Å
Br ×24 at 0.2580 0.0000 0.0000; neighbours 1 Li at 2.65 Å, 1 Nd at 2.82 Å, 4 K at 3.87 Å
Volume 326.7 Å³ per formula unit, formation energy -1.981 eV/atom

* * *

## Crystal structure (computed, ±0.9 kcal/mol per atom)

SrU2As2O20
Space group P2/c (No. 13), 50 atoms in the conventional cell
Cell: a = 7.243 Å, b = 7.154 Å, c = 15.270 Å, β = 101.14 °
Sr ×2 at 0.5000 0.2222 0.7500; neighbours 8 O at 2.58–2.93 Å
U ×4 at 0.7785 0.2375 0.5618; neighbours 6 O at 1.79–2.34 Å
As ×4 at 0.2522 0.2519 0.5092; neighbours 4 O at 1.67–1.70 Å
O ×4 at 0.7435 0.2215 0.4429; neighbours 1 U at 1.79 Å
O ×4 at 0.7991 0.2458 0.6826; neighbours 1 U at 1.82 Å, 1 Sr at 2.58 Å
O ×4 at 0.4642 0.2356 0.5789; neighbours 1 As at 1.70 Å, 1 U at 2.34 Å, 1 Sr at 2.58 Å
O ×4 at 0.0961 0.2454 0.5777; neighbours 1 As at 1.68 Å, 1 U at 2.27 Å
O ×4 at 0.2247 0.0754 0.4360; neighbours 1 As at 1.67 Å, 1 U at 2.24 Å
O ×4 at 0.2373 0.4521 0.4524; neighbours 1 As at 1.67 Å, 1 U at 2.23 Å
O ×4 at 0.4347 0.5936 0.8195; neighbours 1 O at 1.20 Å, 1 Sr at 2.93 Å
O ×4 at 0.5865 0.7598 0.6868; neighbours 1 O at 1.20 Å
O ×4 at 0.1968 0.0030 0.6902; neighbours 1 Sr at 2.71 Å
____________

So she decided to surprise him.

Will you marry me? 


  1. Sara didn't care, Sara didn't that Anthony is now a girl, not dresses like one. But an actual girl, female, women. Physically, biologically, genetically too. Sara didn't that the transformation is mentally, and emotionally a girl. Anthony was a girl; he still had those feeling. But his new body, his form is a girl. He or she couldn't love Sara in a physical, or carnal way.
    But Anthony since his change his transformation. Since her change, but Sara did love him as a guy, and still loved her as a girl. Sara knew that she wanted to be with him/her.
    So, Sara when to the mage, the witch that transformed Anthony. And asked that she, could turned her back to him.
    The Mage said that Anthony was more girl that guy, thou Anthony still loved Sara in a spiritual way. But Anthony wanted to be herself.
    But there was an option, for Sara to be with Anthony both physically, and spiritual. Only if you choice to?
    Sara asked that was.
    I can change you into a male, the mage said.
    Me a guy, she said.
    Yes, if you do this, you will be a guy, physically, biologically one, you are probably one and you don't know it.
    If I do this, can I Change back. Sara said.
    No, the process, is permed, if you do this, you stay as a guy for all your life.
    Sara thought for several minutes, and said, do it, I will be a gut. I guess that I always one, in sense.
    A day or so later. Anthony was walking near one of her favorite spots. A young handsome guy. Who strangely looked familiar walk to her.
    Said hello beautiful, he said.
    As Anthony looked at did, then, she realized it, Sara, Sara is that you.
    Yes, and no, it's William now. I, I want to ask you a question. Will, will you marry me. He said. As he kneeled to Anthony.
    Anthony was shocked, surprise, glad and happy, that she could marry, her I mean him. I sense we both got there wish. TO be husband and wife.
    At the moment, she didn't care how or why. This one of the happiest days of her and his life.

Pasted in at this point: a data listing
<<<
## Reaction energies between solids at 0 K (computed, from a machine-learned potential)

2 Al2Te3 + 3 ZrO2 ⟶ 2 Al2O3 + 3 ZrTe2   -99 ± 13 kcal/mol
2 SrS + ZrBr4 ⟶ 2 SrBr2 + ZrS2   -64 ± 5 kcal/mol
Mg3N2 + 3 ZnBr2 ⟶ 3 MgBr2 + Zn3N2   -38 ± 11 kcal/mol

* * *

Mixtures of solids and their lowest-energy products at 0 K (calculated, from a machine-learned potential)

3 TcF4 + 4 Nd → 3 Tc + 4 NdF3
Formation energies (eV): TcF4 -10.17; Nd 0.00; Tc 0.00; NdF3 -17.61.
ΔE = 3×(0.00) + 4×(-17.61) − 3×(-10.17) − 4×(0.00) = -39.93 ± 0.4 eV

3 CuS + 2 Y → 3 Cu + Y2S3
Formation energies (eV): CuS -0.56; Y 0.00; Cu 0.00; Y2S3 -12.18.
ΔE = 3×(0.00) + 1×(-12.18) − 3×(-0.56) − 2×(0.00) = -10.50 ± 0.3 eV

HgBr2 + Ba → Hg + BaBr2
Formation energies (eV): HgBr2 -1.69; Ba 0.00; Hg 0.00; BaBr2 -7.75.
ΔE = 1×(0.00) + 1×(-7.75) − 1×(-1.69) − 1×(0.00) = -6.06 ± 0.08 eV

TcF4 + 6 AuF3 = 2 Au3F8 + TcF6
Formation energies (kcal/mol): TcF4 -234.5; AuF3 -88.5; Au3F8 -238.0; TcF6 -293.3.
ΔE = 2×(-238.0) + 1×(-293.3) − 1×(-234.5) − 6×(-88.5) ≈ -4 ± 5 kcal/mol

CeCl3 + LiCl: no products of lower energy found

Relaxed crystal structure (±5 kJ/mol per atom)

### Tc2AlGe
Space group Imm2 (No. 44), 8 atoms in the conventional cell
Cell: a = 2.936 Å, b = 7.783 Å, c = 5.051 Å
Al ×2 at 0.0000 0.0000 0.8267; neighbours 6 Tc at 2.56–2.60 Å, 4 Ge at 2.87–2.97 Å, 2 Al at 2.94 Å
Tc ×4 at 0.5000 0.7443 0.6672; neighbours 3 Ge at 2.55–2.59 Å, 3 Al at 2.56–2.60 Å, 6 Tc at 2.92 Å
Ge ×2 at 0.5000 0.0000 0.3388; neighbours 6 Tc at 2.55–2.59 Å, 4 Al at 2.87–2.97 Å
Volume 57.7 Å³ per formula unit, formation energy -87 kJ/mol

### HfWTc2
Space group Fm-3m (No. 225), 16 atoms in the conventional cell
Cell: a = 6.332 Å
Hf ×4 at 0.5000 0.5000 0.0000; neighbours 8 Tc at 2.74 Å, 6 W at 3.17 Å
Tc ×8 at 0.2500 0.7500 0.2500; neighbours 4 W at 2.74 Å, 4 Hf at 2.74 Å, 6 Tc at 3.17 Å
W ×4 at 0.0000 0.5000 0.0000; neighbours 8 Tc at 2.74 Å, 6 Hf at 3.17 Å
Volume 63.5 Å³ per formula unit, formation energy -137 kJ/mol

Crystal structures of ScHfTc2 (±3 kJ/mol)

a) Fm-3m, 67.8 Å³ per formula unit, relative energy 0.1 kJ/mol
   Hf: 8 Tc at 2.80 Å, 6 Sc at 3.24 Å
   Sc: 8 Tc at 2.80 Å, 6 Hf at 3.24 Å
   Tc: 4 Sc at 2.80 Å, 4 Hf at 2.80 Å, 6 Tc at 3.24 Å
b) P4/mmm, 67.8 Å³ per formula unit, relative energy 0.0 kJ/mol
   Hf: 8 Tc at 2.80 Å, 2 Hf at 3.23 Å, 4 Sc at 3.24 Å
   Sc: 8 Tc at 2.80 Å, 2 Sc at 3.23 Å, 4 Hf at 3.24 Å
   Tc: 4 Sc at 2.80 Å, 4 Hf at 2.80 Å, 6 Tc at 3.23 Å

Crystal structures of HfMoTc2

A) Fm-3m, 63.4 Å³ per formula unit, relative energy 0.0 kJ/mol; a = 6.330 Å
   Hf (0.000, 0.000, 0.500): 8 Tc at 2.74 Å, 6 Mo at 3.17 Å
   Tc (0.750, 0.750, 0.750): 4 Mo at 2.74 Å, 4 Hf at 2.74 Å, 6 Tc at 3.17 Å
   Mo (0.000, 0.000, 0.000): 8 Tc at 2.74 Å, 6 Hf at 3.17 Å

B) P4/mmm, 63.6 Å³ per formula unit, relative energy 8.4 kJ/mol; a = 4.480 Å, c = 3.167 Å
   Hf (0.500, 0.500, 0.500): 8 Tc at 2.74 Å, 2 Hf at 3.17 Å, 4 Mo at 3.17 Å
   Tc (0.500, 0.000, 0.000): 4 Hf at 2.74 Å, 4 Mo at 2.74 Å, 6 Tc at 3.17 Å
   Mo (0.000, 0.000, 0.500): 8 Tc at 2.74 Å, 2 Mo at 3.17 Å, 4 Hf at 3.17 Å

Mixtures of solids and their lowest-energy products at 0 K

TcI4 + 4 Rb = Tc + 4 RbI   -305 ± 4 kcal/mol
KI + SiI4: no products of lower energy found

Median bond lengths in relaxed crystals

bond      neighbours  average length, median (Å)  average length, middle 80% (Å)  crystals  example
Tc(IV)–I  6           2.72                        2.71–2.73                       4         K2TcI6
>>>
Back to the piece.

    1. Why Anthony changing it is was complicated. Maybe she was, before she became herself. She did care for Sara, but she be a regular girl. Sara did want her, but it was deeper than physical, but like Anthony she felt wrong was her physically too, so mystical alteration. Things set in its proper path.
